Pack Darling, Part One by Lola Rock



The heat hazerolls off slowly. It feels like waking from a dream, only the dream keeps playing when my eyes crack open, groggy as fuck, with a headache down to my balls.

Heat hangover.

All four guys pile around me. The pack bed reeks of good sex and alpha.

This is the fantasy.

What I’ve craved for so long, my body sore in the best kind of way. Like they fucked me good for days.

I should be in heaven.

So why the fuck is my heart pounding so fast?

Why’s this sick sensation roiling in my gut?

Something’s wrong.

I kick out from the tangle of elbows and bare asses.

“Sleep,” Atlas grumble-growls in that deep, ear-hugging voice that makes me want to flip over and present my aching ass to him one last time for shits and gigs.

But I’m tapped.

All sexed out.

Atlas kicks up a soft purr, pulling me against his chest. I want to sink into that sound forever, but the second I start to drift, I realize what’s missing.

“Where’s Lilah?” I shove Atlas’s chest.

“Hmm?” he asks sleepily.

“Where’s Lilah,” I repeat, more and more alarmed.

The guys stir.

Mmmf,” Finn mutters, face-down in a pillow.

“Where is she? She was hurt when Craig—”

“Whoa.” Hunter clasps my shoulder, rubbing his forehead. “I think we saw her. Did we see her?”

The memory flashes like the comet that killed the dinosaurs.

Just a millisecond, where Lilah peeks into the nest and I reach for her, inviting her to join because she’s my mate and she should be here for my heat.

Shit, for her heat.

She’s our mate.

Do they not know?

“She came to the door,” Jett says flatly.

“Then why isn’t she here?” My voice rises. “Didn’t you smell her?”

“Smelled you. So fuckable,” Finn mutters into his pillow.

My heartbeat roars in my throat.

Atlas rubs his forehead. “Shit. I have to apologize. The rut… I bit her head off.”

“We all owe her a huge-ass apology. Did anyone even check on her?” Hunter frowns.

She’s been alone? This whole time?

“Tell me. The exact words you told her.” I yank Hunter’s arm. He can clearly read my panic, the tremble in my fingers.

“Jett said…”

“I told her the truth,” Jett mumbles, not making eye contact. “You don’t belong here.”

“Fuck.” I jump out of the cuddle pile, grabbing the closest pair of pants and stumbling into them as I hurry my ass to the basement, trying not to throw up.

Maybe she ran. Maybe she’s already gone.

“What’s the rush?” Atlas grabs me, holding me back.

“She’s our mate!” I throw off his hands, voice rising in panic. “She’s our mate, and she was in heat when she saved my life. Again!”

Jett snorts. “Whatever she said—”

“She didn’t say shit! She’s a scent match, you absolute fucking idiots. Why do you think you’ve been hanging off her?”

“Not possible,” Atlas rumbles. “You’re our—”

“Then you have two!” I rip away from the knot-brained assholes bent on ruining my life. “Fuck off if you don’t want her, because I do. Lilah is mine!”

I tear down the stairs to the basement.

I scent crème brûlée.

Faded, but pointed.


So sharp I clap a hand to my belly that aches in answer. She was needing. Alone and needing without a single one of us selfish fuckers to help her through pain I can’t even imagine. Pain I’ve never once had to deal with alone.

“Where is she?” My vision swims, heart moving too fast.

“No one’s been in or out of the house,” Jett says unhelpfully. I’m going to kill him, but not until after I’ve found Lilah and shown them all what the fuck they’ve done.

My alphas’ heads swivel, catching the scent that speaks to something deep inside their souls.

“Caramel.” Finn licks his lips.

“Is that—” Hunter chokes off.

“It can’t be,” Atlas says, stubborn as fuck. “It can’t.”

My fingernails bite my palms. “Where is she?”

That’s when I hear the splash. A huge, wracking gasp.

Then another splash and silence.

Hunter ducks into the bathroom and turns off the running shower. “There’s no tub…”

Another slosh sounds from the supply closet.

A soft, splashing sound that almost breaks me.

I stumble into the closet.

A barrel lid sits on the concrete.

It’s the de-scenter we use to wash fucking floors. The harsh scent has my nose and eyes stinging.

What’s worse?

The subtle sugar fragrance mixed up with the acrid, bleachy tang. The sight of Lilah’s dark hair visible just below the surface.

“Starlight,”Finn’s voice is a scratchy wreck.

Somehow, he’s the first one to move, the first one to process what’s happening.

He reaches into the barrel and hauls out a small, soaking wet body.

Lilah struggles like she’s being electrocuted.

Her skin is bee-sting red.

The chemical sheds off her, revealing her scent.

Burnt sugar and luscious vanilla, but twisted. So painfully twisted.

The sharp, pained scent drops me to my knees.

She’s still in heat.

The fuckers are shell-shocked, staring at Lilah like she’s a wardrobe to Narnia instead of the girl we devastated.

“She’s… She’s…” Atlas stares at her in horror.

“Our mate,” Hunter grits out.

“No.” Jett fights it, but I can see him tremble. He knows.

Now they all know just in time to see how hard we’ve fucked up our best chance at happiness.

“Star.” Finn crawls to her on his knees. He better get used to the position because we all need to fucking beg.

Lilah reacts to his voice like it’s poison, crab-scuttling until she’s backed into the corner.

“Why are you here.” Squeezing her eyes shut, shaking, she buries her face in her arms. “Go away. Leave me alone. Just please leave. Please.”

My voice cracks. “Lilah—”

“No. You told me,” she mumbles, delirious. “I don’t belong. I know. I don’t belong and I’m done with you. I’ll be gone as soon as the heat… As soon as the heat—”

She grunts, her scent spiking crazily.

Done with us?


It’s not happening. Not when she saved my life and all I had was a second to picture how perfect we’ll be together. All of us.

“You’re not leaving.”

Her eyes squeeze tighter, and she covers them with the heels of her hands, curling her toes, curling her knees like she’s pulling deep into her shell, and I’ll never get to see her again.

The sound that escapes her is a needle to my brainstem.

A raw, pained whine at the back of her throat.

A raspy, broken scream.

Between her scent and that heart-shattering sound, her pain and agony wash over me like they’re mine.

Fuck, I wish they were mine.

I wish I could take this from her, rewind time, cradle her in my arms, and hold her close until the alphas rocked up and found us both in that nest, both in heat.

I’ll die with this regret.


The scent of fresh-torched crème brûlée rewrites my fucking DNA.

It’s not just the scent.

It’s the sight of her.


My mate.

She pulls in herself, shaking and pained, and her soundless scream is the worst sound I’ve ever heard. Second worst is Orion’s panicked breathing as he crumbles.

The pack’s a fucking wreck, and I have to shut down the bond to cut off all four flavors of despair.

Hunter freezes like his hard drive’s being rebooted, Jett’s grip on the doorframe is the only thing keeping him upright, and Finn is on his knees staring Lilah down with yandere-level obsession like if he submits hard enough, it’ll fix this clusterfuck.

I don’t blame him.

If she responds, I’ll crawl like a worm.

She’s our mate.

It seems so simple now that I see what she means to Orion. There’s no fight. No fissure.

She’s our missing piece.

Only, instead of welcoming her like a treasure, we bent her all the fuck out of shape.

“How long was my heat?” Orion asks, dazed.

“Three days,” Hunter mutters.

“Three—” I choke. She can’t have been in this goddamned barrel that whole time.

Please say she hasn’t.

My instincts ride me, screaming to scoop her into my arms and offer the shelter she so obviously, so desperately needs, but the reality is my touch will only make this worse.

Before any of us can restart our pulverized brains, the whine cuts and Lilah collapses.

Finn darts in, catching her before her head hits concrete.

“Call an ambulance,” Orion whispers, sounding broken, and I don’t even dare touch him. He’ll hate me more now, knowing I’m the one who drove Lilah away.

I couldn’t protect her.

Jett’s already dialing, but that’s not good enough.

“Chopper,”I bark. “We’re taking her to Wyvern Clinic. Now.”

Finn lifts Lilah to his chest, watching her like she’s the only creature in the world. He noses her scalp, and when he squeezes her tight, I know he’s ready to die for her.

I step up.

I’m pack leader, and my instincts scream that I should be the one to carry her to safety.

Finn snarls when I come too close, fucking feral at the thought of not touching her for a second.

If we lose Lilah, we lose our entire goddamned pack.


Everyone moves, but they’re all shapes in smoke except for a single light.

Lilah’s haloed in silver. But, like, shimmering silver. Moonlight and fairy dust and sparkling shit that lights a fire inside me.

She smells like candy.

But she’s hurt, and I’m killing every single motherfucker who looks at her wrong, maybe even my brothers.

I warn off Atlas and carry her to the chopper, holding her in my lap.

“Lilah.” Orion crouches next to us, but there’s a little gold in him, a spot of sunshine that says he’s not a threat. For a second, I can feel his pain, screaming through our pack bond.

I grunt.

He’s worthy of her.

Me…not, but she’s mine anyway.

And the others?

Fuck them. They did this.

“Later,” I say, stroking my mate’s soft, silky hair, cradling her in my arms. “Remind me what the fuck you all said to my star.”

Hunter growls as the chopper lifts. “You want to start with that shit when you’re the one who dragged us out last night?”

Fair point.

But I never said I wasn’t an asshole.

I don’t give a shit about might-have-beens, and there’s not enough fucking paper to write down all the shit I’ve done wrong.

Doesn’t matter.

Nothing else matters but Lilah in my arms and Orion at my feet.

She’s mine.

Maybe someday, she’ll be ours, but these fuckers can work out their own baggage.

My destiny is a five-foot omega with sharp knives, sweet smiles, and a scent that gives me life.

I’m never letting her go.


I fly the chopper so hard the engine screams. Pretty sure we could crash in a fireball and Finn would keep Lilah safe, even if he’s charred to Hades.

I lock my eyes forward while every cell yearns toward Lilah and her hurt, intoxicating scent.

Some part of me knew.

I saw how everyone looked at her, how the pack was already starting to revolve around Lilah like she gave us back our gravity.

If I’d spoken up, I could’ve saved her from this pain, and now I’m not sure how or if we can ever fix what we’ve done to her.

An inferno builds inside me.

I need to fight. Pound flesh. Bleed.

But no amount of fighting is gonna fix this shit.

From now on, I swear.

I’ll fight for her. I’ll do anything to win Lilah back.


You don’t belong here.

You don’t belong here!

Fuck me, I know she belongs, I’ve always known, but I—

Lilah whines as the chopper touches down on the clinic’s helipad, and the sound guts me.

Once upon a time, I wanted to stop the world from hurting her.

Now I’m the one making her cry.

I don’t know if she can ever look at me, and I don’t know if I can ever apologize, or if I’m too much of a fucking coward to get out the words.

I’m a fucking monster.

== To do ==
Write out the line further on that has "174.2".

== Input ==
/*
Reaction thermochemistry, calculated (isolated molecules, 298.15 K, from a machine-learned potential, ±0.03 eV):

reaction: type, heat of reaction (eV)
- CC(C)c1cncc(Br)c1 + O[N+](=O)[O-] → CC(C)c1cncc(Br)c1[N+](=O)[O-] + O: nitration of the aromatic ring with nitric acid, -0.959
- CC(C)c1cncc(C#N)c1 + O[N+](=O)[O-] → CC(C)c1cnc([N+](=O)[O-])c(C#N)c1 + O: nitration of the aromatic ring with nitric acid, -0.992
- CC(C)c1cncc(C(C)(C)C)c1 + ClCl → CC(C)c1cc(C(C)(C)C)cnc1Cl + Cl: chlorination of the aromatic ring, -1.351
- CC(C)c1cncc(C(F)(F)F)c1 + C → CC + CCc1cncc(C(F)(F)F)c1: exchange of groups with methane, 0.174
- CC(C)c1cncc(C(N)=O)c1 + O → CC(C)c1cncc(C(=O)O)c1 + N: hydrolysis of the C(=O)-N bond, 0.014
- CC(C)c1cncc(C=O)c1 + CN → CN=Cc1cncc(C(C)C)c1 + O: imine formation with methylamine, -0.251
- CC(C)c1cncc(CN)c1 + O[N+](=O)[O-] → CC(C)c1cncc(CN)c1[N+](=O)[O-] + O: nitration of the aromatic ring with nitric acid, -1.133
- CC(C)c1cncc(Cc2ccccc2)c1 + C → Cc1ccccc1 + Cc1cncc(C(C)C)c1: exchange of groups with methane, 0.127


**Electron affinities of radicals (computed, gas phase, 298.15 K, ±2 kJ/mol)**

radical: anion, electron affinity (kJ/mol)
CS(=O)COC(=O)[CH]N: CS(=O)COC(=O)[CH-]N, 159.3
CS(=O)COC(=O)C[NH]: CS(=O)COC(=O)C[NH-], 174.2
CS(=O)[CH]OC(=O)CN: CS(=O)[CH-]OC(=O)CN, 194.9
[CH2]S(=O)CC(=O)OCCF: [CH2-]S(=O)CC(=O)OCCF, 205.9
[CH2]S(=O)CC(=O)OCC1CO1: [CH2-]S(=O)CC(=O)OCC1CO1, 210.2
[CH2]S(=O)COC(=O)CN: [CH2-]S(=O)COC(=O)CN, 216.6
CS(=O)[CH]C(=O)OCCF: CS(=O)[CH-]C(=O)OCCF, 264.4
CS(=O)[CH]C(=O)OCC1CO1: CS(=O)[CH-]C(=O)OCC1CO1, 270.7


Calculated conformers (isolated molecules, atoms numbered as in the SMILES, hydrogens last, machine-learned potential, ±0.004 eV)

CC(=O)/C=C/N(C)CO:

conformer,shape,ΔE (eV)
1,C1-C2-C4-C5 -179°; C4-C5-N6-C7 -6°; C5-N6-C8-O9 91°; N6-C8-O9-H20 -67°,0.000
2,C1-C2-C4-C5 0°; C4-C5-N6-C7 -5°; C5-N6-C8-O9 91°; N6-C8-O9-H20 -64°,0.047
3,C1-C2-C4-C5 178°; C4-C5-N6-C7 7°; C5-N6-C8-O9 -89°; N6-C8-O9-H20 -171°,0.084
4,C1-C2-C4-C5 0°; C4-C5-N6-C7 -9°; C5-N6-C8-O9 83°; N6-C8-O9-H20 170°,0.111
5,C1-C2-C4-C5 -179°; C4-C5-N6-C7 -163°; C5-N6-C8-O9 72°; N6-C8-O9-H20 51°,0.141

CC(=O)/C=C\N(C)COC(C)=O:

conformer,shape,ΔE (eV)
1,C1-C2-C4-C5 -166°; C4-C5-N6-C7 13°; C5-N6-C8-O9 98°; N6-C8-O9-C10 -84°; C8-O9-C10-C11 174°,0.000
2,C1-C2-C4-C5 -166°; C4-C5-N6-C7 23°; C5-N6-C8-O9 -85°; N6-C8-O9-C10 -177°; C8-O9-C10-C11 180°,0.048
3,C1-C2-C4-C5 164°; C4-C5-N6-C7 -11°; C5-N6-C8-O9 -93°; N6-C8-O9-C10 -178°; C8-O9-C10-C11 179°,0.059
4,C1-C2-C4-C5 -171°; C4-C5-N6-C7 160°; C5-N6-C8-O9 83°; N6-C8-O9-C10 -174°; C8-O9-C10-C11 169°,0.075

CC(=O)/C=C/N(C)COC(F)(F)F:

conformer,shape,ΔE (eV)
1,C1-C2-C4-C5 176°; C4-C5-N6-C7 5°; C5-N6-C8-O9 -100°; N6-C8-O9-C10 68°; C8-O9-C10-F11 167°,0.000
2,C1-C2-C4-C5 176°; C4-C5-N6-C7 7°; C5-N6-C8-O9 -83°; N6-C8-O9-C10 -172°; C8-O9-C10-F11 -178°,0.009
3,C1-C2-C4-C5 0°; C4-C5-N6-C7 6°; C5-N6-C8-O9 -93°; N6-C8-O9-C10 96°; C8-O9-C10-F11 -59°,0.032

CC(=O)/C=C\N(C)COC(F)(F)F:

conformer,shape,ΔE (eV)
1,C1-C2-C4-C5 165°; C4-C5-N6-C7 -21°; C5-N6-C8-O9 102°; N6-C8-O9-C10 -67°; C8-O9-C10-F11 -47°,0.000
2,C1-C2-C4-C5 164°; C4-C5-N6-C7 -23°; C5-N6-C8-O9 86°; N6-C8-O9-C10 168°; C8-O9-C10-F11 -62°,0.014
3,C1-C2-C4-C5 -166°; C4-C5-N6-C7 25°; C5-N6-C8-O9 -84°; N6-C8-O9-C10 -176°; C8-O9-C10-F11 60°,0.015
4,C1-C2-C4-C5 170°; C4-C5-N6-C7 -178°; C5-N6-C8-O9 -76°; N6-C8-O9-C10 147°; C8-O9-C10-F11 -64°,0.019

CC(=O)/C=C/N(C)CS(C)(=O)=O:

conformer,shape,ΔE (eV)
*/

== Result ==
CS(=O)COC(=O)C[NH]: CS(=O)COC(=O)C[NH-], 174.2